To do:
Copy the lines further on from the one with "0.0441 0.8412" on.

Input:
~~~
## Crystal structures (computed, from a machine-learned potential, ±1.5 kcal/mol per atom)

Th2NiC2
Space group I4/mmm (No. 139), 10 atoms in the conventional cell
Cell: a = 3.744 Å, c = 12.324 Å
Th ×4 at 0.5000 0.5000 0.8540; neighbours 5 C at 2.43–2.65 Å, 4 Ni at 3.20 Å, 9 Th at 3.60–3.74 Å
Ni ×2 at 0.5000 0.5000 0.5000; neighbours 2 C at 1.93 Å, 8 Th at 3.20 Å
C ×4 at 0.5000 0.5000 0.6569; neighbours 1 Ni at 1.93 Å, 5 Th at 2.43–2.65 Å
Volume 86.4 Å³ per formula unit, formation energy −56 kcal/mol

NiVH14O8F4
Space group P-1 (No. 2), 112 atoms in the conventional cell
Cell: a = 6.394 Å, b = 10.831 Å, c = 13.912 Å, α = 88.28 °, β = 87.93 °, γ = 80.51 °
V ×2 at 0.4926 0.2394 0.2646; neighbours 2 O at 1.62–2.26 Å, 4 F at 1.91–1.93 Å
V ×2 at 0.4848 0.7353 0.2423; neighbours 2 O at 1.62–2.22 Å, 4 F at 1.92–1.95 Å
Ni ×1 at 0.0000 0.0000 0.0000; neighbours 6 O at 2.02–2.07 Å
Ni ×1 at 0.0000 0.5000 0.0000; neighbours 6 O at 2.04 Å
Ni ×1 at 0.0000 0.5000 0.5000; neighbours 6 O at 2.02–2.07 Å
Ni ×1 at 0.0000 0.0000 0.5000; neighbours 6 O at 2.01–2.09 Å
H ×2 at 0.6049 0.0933 0.0659; neighbours 1 O at 0.98 Å
H ×2 at 0.6005 0.1053 0.9538; neighbours 1 O at 0.97 Å
H ×2 at 0.0441 0.8412 0.8565; neighbours 1 O at 0.98 Å
H ×2 at 0.8038 0.8596 0.8877; neighbours 1 O at 0.98 Å
H ×2 at 0.8191 0.8650 0.1327; neighbours 1 O at 0.97 Å
H ×2 at 0.0483 0.8761 0.1688; neighbours 1 O at 0.98 Å
H ×2 at 0.6742 0.6893 0.0438; neighbours 1 O at 0.97 Å
H ×2 at 0.6131 0.6228 0.9520; neighbours 1 O at 0.98 Å
H ×2 at 0.7809 0.3531 0.9126; neighbours 1 O at 0.97 Å
H ×2 at 0.9264 0.2720 0.9856; neighbours 1 O at 0.97 Å
H ×2 at 0.0515 0.4094 0.1802; neighbours 1 O at 0.98 Å
H ×2 at 0.8859 0.5339 0.1832; neighbours 1 O at 0.98 Å
H ×2 at 0.8013 0.3742 0.3802; neighbours 1 O at 0.98 Å
H ×2 at 0.0424 0.3541 0.3487; neighbours 1 O at 0.98 Å
H ×2 at 0.6025 0.6071 0.4538; neighbours 1 O at 0.97 Å
H ×2 at 0.5992 0.5871 0.5659; neighbours 1 O at 0.98 Å
H ×2 at 0.8176 0.3539 0.6222; neighbours 1 O at 0.97 Å
H ×2 at 0.0452 0.3615 0.6625; neighbours 1 O at 0.98 Å
H ×2 at 0.8924 0.0263 0.6843; neighbours 1 O at 0.97 Å
H ×2 at 0.0693 0.9059 0.6829; neighbours 1 O at 0.98 Å
H ×2 at 0.7472 0.8510 0.5421; neighbours 1 O at 0.97 Å
H ×2 at 0.9147 0.7715 0.4749; neighbours 1 O at 0.97 Å
H ×2 at 0.6268 0.1256 0.4540; neighbours 1 O at 0.97 Å
H ×2 at 0.6678 0.1807 0.5532; neighbours 1 O at 0.98 Å
H ×2 at 0.5463 0.9688 0.3040; neighbours 1 O at 0.97 Å
H ×2 at 0.6979 0.8752 0.3648; neighbours 1 O at 0.97 Å
H ×2 at 0.6842 0.3927 0.1326; neighbours 1 O at 0.97 Å
H ×2 at 0.4790 0.4678 0.1757; neighbours 1 O at 0.98 Å
O ×2 at 0.6864 0.0686 0.0069; neighbours 2 H at 0.97 Å, 1 Ni at 2.02 Å
O ×2 at 0.9460 0.8587 0.9117; neighbours 2 H at 0.98 Å, 1 Ni at 2.07 Å
O ×2 at 0.9603 0.8796 0.1127; neighbours 2 H at 0.97 Å, 1 Ni at 2.04 Å
O ×2 at 0.7144 0.6169 0.0034; neighbours 2 H at 0.97 Å, 1 Ni at 2.04 Å
O ×2 at 0.8434 0.3544 0.9751; neighbours 2 H at 0.97 Å, 1 Ni at 2.05 Å
O ×2 at 0.9431 0.4628 0.1429; neighbours 2 H at 0.98 Å, 1 Ni at 2.05 Å
O ×2 at 0.9443 0.3712 0.4040; neighbours 2 H at 0.98 Å, 1 Ni at 2.04 Å
O ×2 at 0.6873 0.5704 0.5072; neighbours 2 H at 0.97 Å, 1 Ni at 2.02 Å
O ×2 at 0.9624 0.3646 0.6044; neighbours 2 H at 0.97 Å, 1 Ni at 2.07 Å
O ×2 at 0.9774 0.9653 0.6426; neighbours 2 H at 0.97 Å, 1 Ni at 2.01 Å
O ×2 at 0.8291 0.8541 0.4819; neighbours 2 H at 0.97 Å, 1 Ni at 2.09 Å
O ×2 at 0.7100 0.1096 0.5114; neighbours 2 H at 0.97 Å, 1 Ni at 2.03 Å
~~~

Result:
H ×2 at 0.0441 0.8412 0.8565; neighbours 1 O at 0.98 Å
H ×2 at 0.8038 0.8596 0.8877; neighbours 1 O at 0.98 Å
H ×2 at 0.8191 0.8650 0.1327; neighbours 1 O at 0.97 Å
H ×2 at 0.0483 0.8761 0.1688; neighbours 1 O at 0.98 Å
H ×2 at 0.6742 0.6893 0.0438; neighbours 1 O at 0.97 Å
H ×2 at 0.6131 0.6228 0.9520; neighbours 1 O at 0.98 Å
H ×2 at 0.7809 0.3531 0.9126; neighbours 1 O at 0.97 Å
H ×2 at 0.9264 0.2720 0.9856; neighbours 1 O at 0.97 Å
H ×2 at 0.0515 0.4094 0.1802; neighbours 1 O at 0.98 Å
H ×2 at 0.8859 0.5339 0.1832; neighbours 1 O at 0.98 Å
H ×2 at 0.8013 0.3742 0.3802; neighbours 1 O at 0.98 Å
H ×2 at 0.0424 0.3541 0.3487; neighbours 1 O at 0.98 Å
H ×2 at 0.6025 0.6071 0.4538; neighbours 1 O at 0.97 Å
H ×2 at 0.5992 0.5871 0.5659; neighbours 1 O at 0.98 Å
H ×2 at 0.8176 0.3539 0.6222; neighbours 1 O at 0.97 Å
H ×2 at 0.0452 0.3615 0.6625; neighbours 1 O at 0.98 Å
H ×2 at 0.8924 0.0263 0.6843; neighbours 1 O at 0.97 Å
H ×2 at 0.0693 0.9059 0.6829; neighbours 1 O at 0.98 Å
H ×2 at 0.7472 0.8510 0.5421; neighbours 1 O at 0.97 Å
H ×2 at 0.9147 0.7715 0.4749; neighbours 1 O at 0.97 Å
H ×2 at 0.6268 0.1256 0.4540; neighbours 1 O at 0.97 Å
H ×2 at 0.6678 0.1807 0.5532; neighbours 1 O at 0.98 Å
H ×2 at 0.5463 0.9688 0.3040; neighbours 1 O at 0.97 Å
H ×2 at 0.6979 0.8752 0.3648; neighbours 1 O at 0.97 Å
H ×2 at 0.6842 0.3927 0.1326; neighbours 1 O at 0.97 Å
H ×2 at 0.4790 0.4678 0.1757; neighbours 1 O at 0.98 Å
O ×2 at 0.6864 0.0686 0.0069; neighbours 2 H at 0.97 Å, 1 Ni at 2.02 Å
O ×2 at 0.9460 0.8587 0.9117; neighbours 2 H at 0.98 Å, 1 Ni at 2.07 Å
O ×2 at 0.9603 0.8796 0.1127; neighbours 2 H at 0.97 Å, 1 Ni at 2.04 Å
O ×2 at 0.7144 0.6169 0.0034; neighbours 2 H at 0.97 Å, 1 Ni at 2.04 Å
O ×2 at 0.8434 0.3544 0.9751; neighbours 2 H at 0.97 Å, 1 Ni at 2.05 Å
O ×2 at 0.9431 0.4628 0.1429; neighbours 2 H at 0.98 Å, 1 Ni at 2.05 Å
O ×2 at 0.9443 0.3712 0.4040; neighbours 2 H at 0.98 Å, 1 Ni at 2.04 Å
O ×2 at 0.6873 0.5704 0.5072; neighbours 2 H at 0.97 Å, 1 Ni at 2.02 Å
O ×2 at 0.9624 0.3646 0.6044; neighbours 2 H at 0.97 Å, 1 Ni at 2.07 Å
O ×2 at 0.9774 0.9653 0.6426; neighbours 2 H at 0.97 Å, 1 Ni at 2.01 Å
O ×2 at 0.8291 0.8541 0.4819; neighbours 2 H at 0.97 Å, 1 Ni at 2.09 Å
O ×2 at 0.7100 0.1096 0.5114; neighbours 2 H at 0.97 Å, 1 Ni at 2.03 Å